Monday, September 16, 2024

Blood Commodities: BlackRock’s Role in the Ukraine Carnage


by Phil Butler, New Eastern Outlook:

Ukraine has become a symbol for all those who understand the war; there is money for blood. And there has been no negotiation to end hostilities because the money is and will continue to flow by the tanker load. Let’s briefly examine who stands to gain from the death of hundreds of thousands.

BlackRock and JPMorgan top a list of banking pirates raking in profits because of the shifted economics of the Ukraine conflict. Prices for commodities tied to Ukraine and Russia are making investors in these and other firms ecstatic. However, real profit is on the horizon when government and public sector investments in the war-torn country have soaked up all the financial losses. Financial Times writer Brooke Masters says BlackRock, JPMorgan, and others will step in and take a privileged deal based on their “donation” of advising services. This is how Masters framed the current situation:


from AlexandraBruce:


Your Kid’s School Went ‘Woke’? Consider Homeschool.


by Ron Paul, Ron Paul Institute:

“Woke” culture has become so prominent in the American education system that it would not be surprising to learn that schools were replacing the once popular rhyme “sticks and stones may break my bones but words will never hurt me” with “sticks and stones may break my bones but opinions I disagree with can make me feel unsafe so they must be silenced.”

Episode 2901: Time Will Prove That America’s Frontline Doctors Were Right

from Bannons War Room:


The real failure of “trickle down economics”

by Claudio Grass, Claudio Grass:

Part I of II

For decades already, one of the most popular and commonly employed attacks of Keynesians and other left-leaning economists was the one against the idea of “trickle down economics”. They ridiculed the notion that a rising tide lifts all boats or plainly put, the obvious fact that when job creators thrive, so do the people that hold those jobs and sustain themselves and their families thanks to them.

BREAKING: MRNA MEAT TASK FORCE! – Cattlemen’s Association Concerned Over “Vaccine Meat”

from World Alternative Media:


The World Health Organization Proves Why Censorship is Dangerous


by Joe Martino, The Pulse:

We are continually bumping into the realization that our collective sensemaking processes suck. And with censorship on the rise, and being called for by more and more people, I can’t help but recall my personal experience to illustrate just how absurd what’s happening truly is. (I believe absurdity is necessary though.)

9 ‘Dark Money’ Sources Funding CCDH: A Foreign ‘Digital Hate’ Group Which Used the White House to Quash Free Speech

by Sayer Ji, Green Med Info:

Ever since a fake grassroots organization from the United Kingdom named the Center for Countering Digital Hate (CCDH) was publicly called out by Senator Josh Hawley (R) on July 18th, 2021 for being a “foreign dark money group,” a growing chorus of inquiring voices has been asking for full disclosure on who is funding this foreign influence operation to suppress the constitutionally protected speech of American citizens on matters of life and death significance.

New Docu-Series “REMEDY” To Help Vaxx Injured: The Truth About Vaccines & How To Survive Them

from Stew Peters Network:


We have lost our country. How do we get her back?

by Paul Craig Roberts, Paul Craig Roberts:

(simulation data from elsewhere)
'''
Conformers of CC(C)n1nc(CC(=O)c2nc[nH]n2)nc1O (computed, gas phase, atoms numbered as in the SMILES, hydrogens last, machine-learned potential, ±0.1 kcal/mol)

conformer	shape	relative energy (kcal/mol)
1	C1-C2-N4-N5 63°; N5-C6-C7-C8 -98°; C6-C7-C8-O9 6°; C7-C8-C10-N11 1°; N15-C16-O17-H29 -2°	0.00
2	C1-C2-N4-N5 57°; N5-C6-C7-C8 -19°; C6-C7-C8-O9 115°; C7-C8-C10-N11 -11°; N15-C16-O17-H29 -1°	0.26
3	C1-C2-N4-N5 -63°; N5-C6-C7-C8 -20°; C6-C7-C8-O9 111°; C7-C8-C10-N11 172°; N15-C16-O17-H29 0°	0.46
4	C1-C2-N4-N5 -61°; N5-C6-C7-C8 -148°; C6-C7-C8-O9 -120°; C7-C8-C10-N11 10°; N15-C16-O17-H29 1°	0.66
'''

This is from three years, two months ago:  China: The much needed enemy 

From Mike Whitney’s recent column, the situation was worsened.  The US will suffer, not China. 

It is very distressing to watch America’s anti-American intellectual class, with its hold over public schools, universities and their law and medical schools, Democrat governments, and the so-called “security agencies,” destroy our country, all its morals and all its values, even the First Amendment and the Constitution of the United States, dismissed by the Democrat Party and the New York Times as racist.

Special Counsel Jack Smith Poised to Commit Ultimate Act of Election Interference with Trump’s J6 Indictment

by Kyle Becker, Becker News:

Special Counsel Jack Smith is poised to commit one of the greatest acts of election interference in U.S. history.

The Biden hatchetman is set to charge the 45th President of the United States, Donald J. Trump, with conspiring against the nation that he once led to peace and prosperity. The J6 indictment against Biden’s chief 2024 adversary is set up to run interference for a hapless sitting president whom the American people increasingly believe is one of the most corrupt the nation has ever witnessed.

What’s in New Anthrax Vaccine? Aluminum, Formaldehyde and Benzethonium Chloride

by Brenda Baletti, Ph.D., Childrens Health Defense:

“You can’t make this stuff up,” wrote Meryl Nass, M.D., commenting on the lack of efficacy, toxic ingredients and major side effects associated with Emergent BioSolutions’ new anthrax vaccine that won FDA approval last week.

UPDATE, Body of 45-year-old Black Male, Found in Pond Behind President Obama’s Martha Vineyard Estate

from The Conservative Treehouse:

UPDATE: The body of the unidentified man has been confirmed to be Barack and Michelle Obama’s personal chef, Tafari Campbell, aged 45.

The original age of the victim was incorrect in the initial reporting.  Despite the Obama family vacationing on the island, the Obamas were not at their home in Martha’s Vineyard at the time of the incident.

Doctor call provides even more evidence that vaccines are the leading cause of autism and SIDS


by Steve Kirsch, Steve Kirsch’s newsletter:

If vaccines don’t cause autism or SIDS, then how can we explain what these doctors told me? They also agreed that completely unvaccinated kids are healthier than fully vaccinated kids; no exceptions.

What follows is simulation data that someone left in the article.
## Reaction enthalpies from bond strengths, computed (isolated molecules, 298.15 K, bond dissociation enthalpies in kJ/mol, machine-learned potential, ±1.9 kJ/mol)

O=CN1CCC(Cl)C1 + OO → O=CN1CCC(O)(Cl)C1 + O
Broken: C-H in O=CN1CCC(Cl)C1 406.8, O-O in OO 209.5
Formed: C-O in O=CN1CCC(O)(Cl)C1 404.1, H-O in O 496.4
ΔH = 616.3 - 900.5 = -284.2 kJ/mol

CCC=NCF + [H][H] → F + CCC=NC
Broken: F-C in CCC=NCF 441.3, H-H in [H][H] 435.4
Formed: F-H in F 570.3, C-H in CCC=NC 372.4
ΔH = 876.7 - 942.7 = -66.0 kJ/mol
(end of the data)

Executive summary

I had a call with over a dozen doctors and holistic practitioners today, all friends of Jason Dean. He chose doctors he knew who would be willing to go on a zoom call; there was no other selection criteria.

68-Year-Old Woman Beaten by Looters Then Fired


from Moonbattery:

A 68-year-old white woman was beaten black and blue by blacks when she attempted to stop them from shoplifting from her employer Lowe’s. What do you suppose happened next? She was fired, of course.

From Georgia:

/*
Bond strengths (calculated, isolated molecules, 298.15 K, ±0.02 eV):

COPC

bond: radicals formed; bond dissociation enthalpy (eV)
- C-O: [CH3] + CP[O]; 2.387
- O-P: C[O] + C[PH]; 3.581
- C-P: CO[PH] + [CH3]; 3.070
- C-H: [CH2]OPC + [H]; 4.199
- P-H: CO[P]C + [H]; 3.269
- C-H: [CH2]POC + [H]; 4.265

COPCC(=O)O

- C-O: [CH3] + [O]PCC(=O)O; 2.538
- O-P: C[O] + O=C(O)C[PH]; 3.636
- C-P: CO[PH] + [CH2]C(=O)O; 2.886
- C-C: [CH2]POC + O=[C]O; 3.870
- C-O: COPC[C]=O + [OH]; 4.727
- C-H: [CH2]OPCC(=O)O + [H]; 4.253
- P-H: CO[P]CC(=O)O + [H]; 3.340
- C-H: COP[CH]C(=O)O + [H]; 4.010
- O-H: COPCC([O])=O + [H]; 4.755

COPCC1CCC1

- C-O: [CH3] + [O]PCC1CCC1; 2.386
- O-P: C[O] + [PH]CC1CCC1; 3.594
- C-P: CO[PH] + [CH2]C1CCC1; 2.998
- C-C: [CH2]POC + [CH]1CCC1; 3.759
- C-H: [CH2]OPCC1CCC1 + [H]; 4.192
- P-H: CO[P]CC1CCC1 + [H]; 3.292
- C-H: COP[CH]C1CCC1 + [H]; 4.148
- C-H: COPC[C]1CCC1 + [H]; 4.226
- C-H: COPCC1[CH]CC1 + [H]; 4.355
- C-H: COPCC1C[CH]C1 + [H]; 4.357

COc1ccc(CPOC(F)(F)F)cc1

- C-O: [CH3] + [O]c1ccc(CPOC(F)(F)F)cc1; 2.820
- C-O: C[O] + FC(F)(F)OPCc1cc[c]cc1; 4.432
- C-C: COc1cc[c]cc1 + [CH2]POC(F)(F)F; 4.410
- C-P: [CH2]c1ccc(OC)cc1 + FC(F)(F)O[PH]; 2.672
- O-P: COc1ccc(C[PH])cc1 + [O]C(F)(F)F; 4.163
- C-O: COc1ccc(CP[O])cc1 + F[C](F)F; 3.286
- C-F: COc1ccc(CPO[C](F)F)cc1 + [F]; 5.542
- C-H: [CH2]Oc1ccc(CPOC(F)(F)F)cc1 + [H]; 4.242
- C-H: COc1[c]cc(CPOC(F)(F)F)cc1 + [H]; 4.892
- C-H: COc1c[c]c(CPOC(F)(F)F)cc1 + [H]; 4.893
- C-H: COc1ccc([CH]POC(F)(F)F)cc1 + [H]; 3.780
- P-H: COc1ccc(C[P]OC(F)(F)F)cc1 + [H]; 3.411

COc1ccc(CP[Si](C)(C)C)cc1

- C-O: [CH3] + C[Si](C)(C)PCc1ccc([O])cc1; 2.764
- C-O: C[O] + C[Si](C)(C)PCc1cc[c]cc1; 4.417
- C-C: COc1cc[c]cc1 + [CH2]P[Si](C)(C)C; 4.285
- C-P: [CH2]c1ccc(OC)cc1 + C[Si](C)(C)[PH]; 2.566
- P-Si: COc1ccc(C[PH])cc1 + C[Si](C)C; 3.289
- C-Si: COc1ccc(CP[Si](C)C)cc1 + [CH3]; 3.866
- C-H: [CH2]Oc1ccc(CP[Si](C)(C)C)cc1 + [H]; 4.229
- C-H: COc1[c]cc(CP[Si](C)(C)C)cc1 + [H]; 4.875
- C-H: COc1c[c]c(CP[Si](C)(C)C)cc1 + [H]; 4.863
- C-H: COc1ccc([CH]P[Si](C)(C)C)cc1 + [H]; 3.662
- P-H: COc1ccc(C[P][Si](C)(C)C)cc1 + [H]; 3.528
- C-H: [CH2][Si](C)(C)PCc1ccc(OC)cc1 + [H]; 4.341

COc1ccc(PC)cc1

- C-O: [CH3] + CPc1ccc([O])cc1; 2.782
- C-O: C[O] + CPc1cc[c]cc1; 4.433
- C-P: COc1cc[c]cc1 + C[PH]; 3.714
- C-P: COc1ccc([PH])cc1 + [CH3]; 2.951
- C-H: [CH2]Oc1ccc(PC)cc1 + [H]; 4.240
- C-H: COc1[c]cc(PC)cc1 + [H]; 4.878
- C-H: COc1c[c]c(PC)cc1 + [H]; 4.871
- P-H: COc1ccc([P]C)cc1 + [H]; 3.308
- C-H: [CH2]Pc1ccc(OC)cc1 + [H]; 4.225

COc1ccc(PCCF)cc1

- C-O: [CH3] + [O]c1ccc(PCCF)cc1; 2.798
- C-O: C[O] + FCCPc1cc[c]cc1; 4.432
- C-P: COc1cc[c]cc1 + FCC[PH]; 3.759
- C-P: COc1ccc([PH])cc1 + [CH2]CF; 2.961
- C-C: [CH2]Pc1ccc(OC)cc1 + [CH2]F; 3.796
- C-F: [CH2]CPc1ccc(OC)cc1 + [F]; 4.827
- C-H: [CH2]Oc1ccc(PCCF)cc1 + [H]; 4.240
- C-H: COc1[c]cc(PCCF)cc1 + [H]; 4.878
- C-H: COc1c[c]c(PCCF)cc1 + [H]; 4.839
- P-H: COc1ccc([P]CCF)cc1 + [H]; 3.357
- C-H: COc1ccc(P[CH]CF)cc1 + [H]; 4.193
- C-H: COc1ccc(PC[CH]F)cc1 + [H]; 4.236

CP(C)CPC1CCC1

- C-P: [CH3] + C[P]CPC1CCC1; 3.203
- C-P: C[P]C + [CH2]PC1CCC1; 3.022
- C-P: [CH2]P(C)C + [PH]C1CCC1; 2.967
- C-P: CP(C)C[PH] + [CH]1CCC1; 3.124
- C-H: [CH2]P(C)CPC1CCC1 + [H]; 4.241
- C-H: CP(C)[CH]PC1CCC1 + [H]; 3.983
- P-H: CP(C)C[P]C1CCC1 + [H]; 3.455
- C-H: CP(C)CP[C]1CCC1 + [H]; 4.092
- C-H: CP(C)CPC1[CH]CC1 + [H]; 4.290
- C-H: CP(C)CPC1C[CH]C1 + [H]; 4.335
*/
(end of the data)

According to the Rincon Police Department, three people entered the store June 25 and loaded up a shopping cart with about $2,000 worth of items.

Police said as the group was trying to leave without paying a 68-year-old employee named Donna Hansbrough tried to stop them and grabbed their cart.

But that’s when one of the thieves hit her in the face three times.

This left her with a swollen black eye and no job after 13 years of service. Confronting thieves instead of letting them help themselves is a violation of policy.